Write out the line further on that has "energy -0.390".

/*
## Crystal structures (computed, from a machine-learned potential, ±0.05 eV/atom)

MgCo2As2S2
Space group Pm (No. 6), 7 atoms in the conventional cell
Cell: a = 5.072 Å, b = 3.312 Å, c = 6.909 Å, β = 104.86 °
Mg ×1 at 0.5673 0.0000 0.8551; neighbours 3 S at 2.39–2.53 Å, 2 As at 2.54–2.60 Å
Co ×1 at 0.7389 0.0000 0.4709; neighbours 3 S at 2.21–2.36 Å, 3 As at 2.36 Å
Co ×1 at 0.1473 0.5000 0.0548; neighbours 2 S at 2.27 Å, 3 As at 2.40 Å
As ×1 at 0.0013 0.5000 0.3604; neighbours 3 Co at 2.37–2.41 Å, 1 S at 2.44 Å
As ×1 at 0.0398 0.0000 0.7942; neighbours 3 Co at 2.36–2.40 Å, 2 Mg at 2.54–2.60 Å
S ×1 at 0.4533 0.0000 0.1697; neighbours 3 Co at 2.21–2.27 Å, 1 Mg at 2.39 Å
S ×1 at 0.4688 0.5000 0.5684; neighbours 2 Co at 2.36 Å, 1 As at 2.44 Å, 2 Mg at 2.53 Å
Volume 112.2 Å³ per formula unit, formation energy -0.402 eV/atom

Mn2CoAs
Space group F-43m (No. 216), 16 atoms in the conventional cell
Cell: a = 5.771 Å
Mn ×4 at 0.0000 0.0000 0.0000; neighbours 4 Mn at 2.50 Å, 4 As at 2.50 Å, 6 Co at 2.89 Å
Mn ×4 at 0.2500 0.7500 0.2500; neighbours 4 Co at 2.50 Å, 4 Mn at 2.50 Å, 6 As at 2.89 Å
Co ×4 at 0.0000 0.0000 0.5000; neighbours 4 As at 2.50 Å, 10 Mn at 2.50–2.89 Å
As ×4 at 0.7500 0.2500 0.7500; neighbours 4 Co at 2.50 Å, 10 Mn at 2.50–2.89 Å
Volume 48.1 Å³ per formula unit, formation energy -0.111 eV/atom
Same arrangement of atoms: Li2PtSn, Mn2RuGe, Mn2NiSb, Li2AuTl

MnCoAs
Space group Pnma (No. 62), 12 atoms in the conventional cell
Cell: a = 6.213 Å, b = 3.641 Å, c = 6.970 Å
Mn ×4 at 0.5282 0.2500 0.3277; neighbours 5 As at 2.54–2.64 Å, 6 Co at 2.79–2.92 Å, 6 Mn at 3.03–3.64 Å
Co ×4 at 0.6406 0.2500 0.9359; neighbours 4 As at 2.30–2.37 Å, 2 Co at 2.68 Å, 6 Mn at 2.79–2.92 Å
As ×4 at 0.7652 0.2500 0.6252; neighbours 4 Co at 2.30–2.37 Å, 5 Mn at 2.54–2.64 Å
Volume 39.4 Å³ per formula unit, formation energy -0.390 eV/atom

Mn3CoRh2As3
Space group Amm2 (No. 38), 18 atoms in the conventional cell
Cell: a = 3.681 Å, b = 11.115 Å, c = 6.285 Å
Mn ×2 at 0.0000 0.0000 0.4103; neighbours 5 As at 2.66–2.71 Å, 2 Co at 2.79 Å, 4 Rh at 2.92 Å, 6 Mn at 3.33–3.68 Å
Mn ×4 at 0.0000 0.7075 0.2978; neighbours 5 As at 2.57–2.69 Å, 4 Rh at 2.82–2.91 Å, 2 Co at 2.97 Å, 6 Mn at 3.28–3.68 Å
Co ×2 at 0.5000 0.5000 0.2433; neighbours 4 As at 2.33–2.36 Å, 6 Mn at 2.79–2.97 Å, 2 Rh at 2.79 Å
As ×4 at 0.5000 0.8370 0.5094; neighbours 1 Co at 2.33 Å, 2 Rh at 2.44 Å, 6 Mn at 2.63–2.69 Å
As ×2 at 0.0000 0.0000 0.9790; neighbours 2 Co at 2.36 Å, 4 Rh at 2.50 Å, 3 Mn at 2.57–2.71 Å
Rh ×4 at 0.5000 0.8734 0.1264; neighbours 4 As at 2.44–2.50 Å, 1 Co at 2.79 Å, 1 Rh at 2.82 Å, 6 Mn at 2.82–2.92 Å
Volume 128.6 Å³ per formula unit, formation energy -0.457 eV/atom

Mn2CoRhAs2
Space group Pm (No. 6), 18 atoms in the conventional cell
Cell: a = 6.250 Å, b = 3.667 Å, c = 10.995 Å, β = 90.52 °
Mn ×1 at 0.5906 0.5000 0.0027; neighbours 5 As at 2.65–2.71 Å, 2 Co at 2.76 Å, 4 Rh at 2.90–2.93 Å, 6 Mn at 3.28–3.67 Å
Mn ×1 at 0.0868 0.5000 0.4995; neighbours 5 As at 2.59–2.63 Å, 4 Co at 2.79–2.92 Å, 2 Rh at 2.89 Å, 6 Mn at 3.25–3.67 Å
Mn ×1 at 0.2074 0.5000 0.2122; neighbours 5 As at 2.58–2.65 Å, 4 Co at 2.74–2.96 Å, 2 Rh at 2.91 Å, 6 Mn at 3.24–3.67 Å
Mn ×1 at 0.6979 0.5000 0.7026; neighbours 5 As at 2.62–2.69 Å, 4 Rh at 2.84–2.87 Å, 2 Co at 2.94 Å, 6 Mn at 3.26–3.67 Å
Mn ×1 at 0.7068 0.5000 0.2938; neighbours 5 As at 2.51–2.64 Å, 2 Rh at 2.79 Å, 4 Co at 2.90–2.92 Å, 6 Mn at 3.24–3.67 Å
*/

Volume 39.4 Å³ per formula unit, formation energy -0.390 eV/atom